Borderline States, Counselling, Madness, Psychosis, Psychotherapy, Reflective Practice, Religion, Spirituality, The Inner World, The unconscious, Ways of Being

Humpty Dumpty

humpty-dumptyFor a variety of reasons I’ve been thinking about Humpty Dumpty this week. He makes an interesting case study. What strikes me most is his sense of omnipotence. He knows he is an egg. He must know that eggs and walls do not go well together-no matter how one defines  “egg” and “wall” and “risk”. There is a refusal to accept his vulnerability-which, we assume, is why he is found sitting on top of a wall. Because his fantasy is that he is unbreakable. This belief almost has the power of a psychotic delusion which is usually defensive. I have lost count of the number of patients who believe themselves to be Jesus and to have special powers. (As one begins to unpick this idea it becomes apparent that the underlying belief is just the opposite. That they are of no worth to anyone. So in response to this depressing thought, they evolve the fantasy of being messaianically important.And who is to blame them?)

If we were looking at Humpty Dumpty clinically we might diagnose an underlying depression. Or at the least feelings of low self worth. It is an interesting phenomena that I have seen many women who have ben abused as children repeat that pattern in adulthood. They manage to seek out men who will continue that abuse-albeit not physically. This serves to confirm an unconscious belief in their own worthlessness. Is this part of Humpty’s grandiosity? That he fundamentally lacks any sense of self worth? The famous exchange between him and Alice in “Through the looking Glass” gives a sense of his thinking.

” ‘When I use a word” Humpty Dumpty  said in a rather scornful tone ‘it means just what I choose it to mean- neither more nor less.’ ” How much more grandiose can one get? To believe that the only meaning of a word is what I choose to give it at any moment. Centuries of meaning are thrown away and Humpty rules supreme. (How dreadfully humiliating to have to abide by someone else’s definition of something. Like “egg” and “vulnerable”!)

Given this omnipotence is was only going to be a matter of time before Humpty had a  great fall. There could be no other outcome that allowed him to keep his integrity. He could hardly go back to the hen-coop and regale his fellow eggs with his adventures. Nor was he going to become a successful egg in the human world.Sadly he felt that he belonged nowhere- which opens up the possibly of a differential diagnosis of Borderline Personality Disorder. The tragedy of his great fall is akin to a successful suicide.  It is a pyrrhic victory. Suicide proves my omnipotence. “None of you could help me. In the end the only person I could count on was me.”

As a final thought here is Geisha performing her interpretation of Humpty Dumpty. Enjoy, as they say!

[a table of results, not part of this piece]
'''
# Relaxed crystal structures (computed, from a machine-learned potential, ±6 kJ/mol per atom)

BP
Space group P6_3mc (No. 186), 4 atoms in the conventional cell
Cell: a = 3.184 Å, c = 5.281 Å
B ×2 at 0.6667 0.3333 0.5003
P ×2 at 0.6667 0.3333 0.8747
Volume 23.2 Å³ per formula unit, formation energy -95 kJ/mol
Same arrangement of atoms: SiC, HgS, LiI, GaN

B13P
Space group Cm (No. 8), 28 atoms in the conventional cell
Cell: a = 8.698 Å, b = 5.910 Å, c = 5.127 Å, β = 116.21 °
B ×2 at 0.8378 0.0000 0.7379
B ×4 at 0.5553 0.2547 0.2033
B ×2 at 0.1808 0.0000 0.2903
B ×4 at 0.4552 0.7414 0.8157
B ×2 at 0.9863 0.0000 0.3246
B ×4 at 0.8310 0.1634 0.0126
B ×2 at 0.0147 0.0000 0.6754
B ×4 at 0.1697 0.8431 0.9900
B ×2 at 0.5461 0.0000 0.3495
P ×2 at 0.4120 0.0000 0.5793
Volume 118.2 Å³ per formula unit, formation energy -39 kJ/mol

B6P
Space group R-3m (No. 166), 42 atoms in the conventional cell
Cell: a = 5.966 Å, c = 11.789 Å
B ×18 at 0.1556 0.8444 0.0285
B ×18 at 0.2289 0.7711 0.7844
P ×6 at 0.3333 0.6667 0.0720
Volume 60.6 Å³ per formula unit, formation energy -216 kJ/mol
Same arrangement of atoms: B6As

B13P2
Space group P1 (No. 1), 15 atoms in the conventional cell
Cell: a = 4.505 Å, b = 4.671 Å, c = 8.379 Å, α = 99.79 °, β = 95.44 °, γ = 116.34 °
B ×1 at 0.9424 0.0048 0.5645
B ×1 at 0.1926 0.1391 0.7725
B ×1 at 0.8388 0.1464 0.7636
B ×1 at 0.2102 0.5121 0.7582
B ×1 at 0.7996 0.4986 0.2439
B ×1 at 0.8282 0.8677 0.2130
B ×1 at 0.1613 0.8340 0.2170
B ×1 at 0.2275 0.6367 0.3676
B ×1 at 0.6259 0.7046 0.3659
B ×1 at 0.1301 0.4331 0.5329
B ×1 at 0.8836 0.5885 0.4660
B ×1 at 0.7703 0.3243 0.6126
B ×1 at 0.3797 0.3087 0.6255
P ×1 at 0.4539 0.9664 0.8650
P ×1 at 0.5558 0.0351 0.1319
Volume 152.8 Å³ per formula unit, formation energy 335 kJ/mol

B8P
Space group Cm (No. 8), 54 atoms in the conventional cell
Cell: a = 8.634 Å, b = 5.881 Å, c = 10.072 Å, β = 112.62 °
B ×4 at 0.0372 0.7681 0.0969
B ×4 at 0.5449 0.7634 0.5881
B ×2 at 0.0476 0.5000 0.3542
B ×2 at 0.0383 0.0000 0.8591
B ×4 at 0.9670 0.7417 0.4010
B ×4 at 0.4533 0.7333 0.9109
B ×2 at 0.4597 0.5000 0.1601
B ×2 at 0.4583 0.0000 0.6383
B ×4 at 0.6702 0.6565 0.0080
B ×4 at 0.1799 0.6582 0.5025
B ×2 at 0.6723 0.5000 0.1650
B ×2 at 0.1764 0.5000 0.6630
B ×4 at 0.3298 0.8376 0.4869
B ×4 at 0.3208 0.3442 0.0035
B ×2 at 0.3300 0.0000 0.3307
B ×2 at 0.8214 0.0000 0.8402
P ×2 at 0.3887 0.0000 0.7974
P ×2 at 0.1017 0.5000 0.1965
P ×2 at 0.1086 0.0000 0.7028
Volume 78.7 Å³ per formula unit, formation energy -71 kJ/mol

BP
Space group F-43m (No. 216), 8 atoms in the conventional cell
Cell: a = 4.526 Å
B ×4 at 0.5000 0.0000 0.0000
P ×4 at 0.7500 0.2500 0.2500
Volume 23.2 Å³ per formula unit, formation energy -97 kJ/mol
Same arrangement of atoms: GaGe, BeSe, CdN, ZnSe

BPS4
Space group I222 (No. 23), 12 atoms in the conventional cell
Cell: a = 5.235 Å, b = 5.579 Å, c = 8.863 Å
B ×2 at 0.5000 0.0000 0.0000
P ×2 at 0.0000 0.0000 0.0000
S ×8 at 0.2347 0.3055 0.3844
Volume 129.4 Å³ per formula unit, formation energy -222 kJ/mol

PaB3
Space group P6_3/mmc (No. 194), 8 atoms in the conventional cell
Cell: a = 5.399 Å, c = 3.472 Å
Pa ×2 at 0.6667 0.3333 0.2500
B ×6 at 0.8867 0.1133 0.7500
Volume 43.8 Å³ per formula unit, formation energy -97 kJ/mol

# Relaxed crystal structures (±5 kJ/mol per atom)

### Pb2B2S5
Space group P4_12_12 (No. 92), 72 atoms in the conventional cell
Cell: a = 9.578 Å, c = 15.404 Å
B ×8; neighbours 4 S at 1.90–1.95 Å
B ×8; neighbours 4 S at 1.90–1.93 Å
Pb ×8; neighbours 9 S at 2.74–3.52 Å
'''

Borderline States, Counselling, Madness, Psychoanalysis, Psychosis, Psychotherapy, Reflective Practice, Religion, Schizophrenia, Spirituality, The Inner World, The unconscious, Ways of Being

Depression 1

This week I want to finish off the trilogy of Anxiety, Anger and Depression. (They are all part of the same family tree of emotions coming of the central trunk of fear of being annihilated.) Firstly, however, it will be helpful to define some terms.  The image on the left is of a mother breast feeding her baby. In psychoanalytic language the breast is known as an object and forms a central tenet in analytic thinking and writing. This gives rise to what is known as objects relations theory. The idea being that the mother’s breast stands for the whole process of nurturing, being fed, being cared about. The baby’s experience of the breast will include the smell of its mother, an awareness of her feelings, a sense of being the centre of the universe- albeit briefly! All these feelings are encapsulated in the word “object”. The theory goes on to suggest that this external breast- object- morphs into an inner representation. Thus the experience of being nurtured in real life is taken in by the infant as an inner experience. So the infant of an anxious mother will acquire a sense that the world is not a safe place. That he or she is also unsafe- that at any moment a disaster will occur which will overwhelm them. A child of a depressed mother may well acquire a sense of low self worth due, in part, to a mother who was too preoccupied with her own concerns to care about her baby.As the baby grows up it will find that it makes choices that seem to confirm their view of themselves.This can be expressed in all manner of ways .At the extreme end is suicidal depression running through to  paranoia and Manic depression. These are linked to the inner world and the individual’s relationships with its internalised objects.

Some examples:

Mike who finds it very difficult to hear anyone who does not agree with his view of things. (The fear being that everyone is intent on stopping him pursuing his dream career.)

Jane who cannot allow herself to be angry for fear that everyone will reject her if she shows he true feelings about something or someone.

Marie who is a compulsive carer who has to rescue anything or anyone in distress. Less from compassion and more from a complex mix of fear of her own anger and a terror of being unloveable.

In all these cases their actions and activity comes out of a difficult inner world. Their relationship with their inner objects is conflicted.  This makes the activity of living a  difficult one.

In part 2 of this blog I will focus on depression and one way of thinking about it.

brewast feeding mother
